Avoiding Online Theft
Theft using IT is a rapidly growing area of crime, with ever-greater sophistication being used to plunder the bank accounts of the vulnerable and to obtain credit and/or goods. The results can be substantial financial loss (in the short term in any event) and a compromised credit history.
In a recent case, a small business had its bank account cleaned out over the Christmas period after falling foul of a ‘key reading’ scam when using a laptop to access the account from an hotel. These scams occur when a public place or hotel room has a ‘key reader’ secreted nearby (or key strokes are read from a laptop situated nearby if a wireless system is used). The key reader records the key strokes and stores them, often yielding credit card numbers as well as the information needed to access online bank accounts.
Here is a short guide to reducing the chances of theft from your online bank accounts:
Unrelated to the text above, calculated results:
~~~
# Conformers of Nc1ccc([C@H]2C(=O)N[C@@H]2CCl)cc1, calculated (isolated molecules, atoms numbered as in the SMILES, hydrogens last, ±0.1 kcal/mol)

conformer	shape	relative energy (kcal/mol)
1	H15-N1-C2-C3 157°; C4-C5-C6-C7 -38°; N9-C10-C11-Cl12 68°	0.00
2	H15-N1-C2-C3 -156°; C4-C5-C6-C7 154°; N9-C10-C11-Cl12 68°	0.01
3	H15-N1-C2-C3 27°; C4-C5-C6-C7 -142°; N9-C10-C11-Cl12 68°	0.25
4	H15-N1-C2-C3 26°; C4-C5-C6-C7 0°; N9-C10-C11-Cl12 -173°	0.51
~~~
-- end --
Make sure you use a secure online bank. The quality of security of Internet banking varies widely. In general, the more interactive (where you respond to prompts, as opposed to just entering information) the access to your account is, the better. Some new accounts offer a card-reader based access which is thought to be highly secure, although a recent report suggests that customers find the use of such devices cumbersome. The key here is to ask yourself how much information a fraudster would need to access your account and how much of that you are inputting. It wouldn’t take too much thought to work out that a surname keyed in by you is probably the correct response to the question ‘what is your mother’s maiden name?’
Make sure anyone with access to your IT or IT security information, or to files where such information is kept, is thoroughly vetted. This might well include cleaners, for example.
Do not access your account when away if at all possible. If you do need to do so, use a wired, as opposed to a wireless, connection. Never use an Internet café or similar establishment to access your bank account.
Make sure you have a good firewall as well as anti-spyware and anti-virus software and make sure you update it and run system scans frequently (daily if possible). Run a scan of your computer system immediately before accessing your bank account.
If you do access your account whilst away, make sure you can prove your whereabouts. That way, if you do suffer a loss, you will be able to prove you could not have made the withdrawals.
Never use a debit card for an online purchase unless you are 100 per cent sure the site you are visiting is safe.
Think about risk and assess it. If in doubt, wait until you are sure you can transact your business safely.
Unrelated to the article above, a data listing:
Computed conformers (gas phase, atoms numbered as in the SMILES, hydrogens last, ±0.1 kcal/mol)

CS(=O)(=O)[C@H](N)[C@]1(NCc2ccccc2)CCCNC1

conformer	shape	ΔE (kcal/mol)
1	C1-S2-C5-N6 -168°; S2-C5-N6-H25 58°; S2-C5-C7-N8 -55°; C5-C7-N8-C9 -78°; C7-N8-C9-C10 -171°; C5 on C7 equatorial; N8 on C7 axial	0.00
2	C1-S2-C5-N6 -149°; S2-C5-N6-H25 52°; S2-C5-C7-N8 -170°; C5-C7-N8-C9 63°; C7-N8-C9-C10 -173°; C5 on C7 equatorial; N8 on C7 axial	0.22
3	C1-S2-C5-N6 -72°; S2-C5-N6-H25 72°; S2-C5-C7-N8 170°; C5-C7-N8-C9 56°; C7-N8-C9-C10 -176°; C5 on C7 equatorial; N8 on C7 axial	0.34
4	C1-S2-C5-N6 -66°; S2-C5-N6-H25 -166°; S2-C5-C7-N8 168°; C5-C7-N8-C9 77°; C7-N8-C9-C10 89°; C5 on C7 equatorial; N8 on C7 axial; hydrogen bond N6-H···N8 2.22 Å	1.19
5	C1-S2-C5-N6 -46°; S2-C5-N6-H25 -55°; S2-C5-C7-N8 71°; C5-C7-N8-C9 81°; C7-N8-C9-C10 97°; C5 on C7 equatorial; N8 on C7 axial; hydrogen bond N8-H···O4 2.21 Å	1.37

CC(=O)/C=C\Cc1ccco1

conformer	shape	ΔE (kcal/mol)
1	C1-C2-C4-C5 -171°; C4-C5-C6-C7 -93°; C5-C6-C7-C8 103°	0.00
2	C1-C2-C4-C5 166°; C4-C5-C6-C7 96°; C5-C6-C7-C8 -102°	0.00
3	C1-C2-C4-C5 177°; C4-C5-C6-C7 -180°; C5-C6-C7-C8 -120°	0.05
4	C1-C2-C4-C5 165°; C4-C5-C6-C7 -136°; C5-C6-C7-C8 118°	0.06


Effects of one substituent, computed (gas phase, 298.15 K, machine-learned potential, ±0.02 eV)

Bond dissociation enthalpy

| substituent | molecule | product | bond dissociation enthalpy (eV) |
| --- | --- | --- | --- |
| 2-furyl | Cc1ccc(C=C=CCc2ccco2)cc1 | Cc1ccc(C=C=C[CH]c2ccco2)cc1 + [H] | 3.324 |
| formyl | Cc1ccc(C=C=CCC=O)cc1 | Cc1ccc(C=C=C[CH]C=O)cc1 + [H] | 3.493 |
| fluoro | Cc1ccc(C=C=CCF)cc1 | Cc1ccc(C=C=C[CH]F)cc1 + [H] | 3.810 |
| fluoromethyl | Cc1ccc(C=C=CCCF)cc1 | Cc1ccc(C=C=C[CH]CF)cc1 + [H] | 3.816 |
| H | CC=C=Cc1ccc(C)cc1 | [CH2]C=C=Cc1ccc(C)cc1 + [H] | 3.864 |

Proton affinity

| substituent | molecule | product | proton affinity (eV) |
| --- | --- | --- | --- |
| formyl | O=CCNCc1ccccc1 | O=CC[NH2+]Cc1ccccc1 | 9.745 |
| methoxycarbonyl | COC(=O)CNCc1ccccc1 | COC(=O)C[NH2+]Cc1ccccc1 | 9.879 |
| vinyl | C=CCNCc1ccccc1 | C=CC[NH2+]Cc1ccccc1 | 9.921 |
| acetamido | CC(=O)NCNCc1ccccc1 | CC(=O)NC[NH2+]Cc1ccccc1 | 9.998 |
| ethyl | CCCNCc1ccccc1 | CCC[NH2+]Cc1ccccc1 | 10.002 |

| substituent | molecule | product | proton affinity (eV) |
| --- | --- | --- | --- |
| fluoro | CC(=O)CC(=O)Nc1cccc(F)c1 | CC(=O)CC(=[OH+])Nc1cccc(F)c1 | 9.270 |
| bromo | CC(=O)CC(=O)Nc1cccc(Br)c1 | CC(=O)CC(=[OH+])Nc1cccc(Br)c1 | 9.275 |
| ethynyl | C#Cc1cccc(NC(=O)CC(C)=O)c1 | C#Cc1cccc(NC(=[OH+])CC(C)=O)c1 | 9.346 |
| acetyl | CC(=O)CC(=O)Nc1cccc(C(C)=O)c1 | CC(=O)CC(=[OH+])Nc1cccc(C(C)=O)c1 | 9.348 |
| carboxy | CC(=O)CC(=O)Nc1cccc(C(=O)O)c1 | CC(=O)CC(=[OH+])Nc1cccc(C(=O)O)c1 | 9.376 |


**Computed geometry (gas phase, Å, at the energy minimum)**

20
C5H9NO5
O -1.2029 0.1775 -1.9601
H 0.1175 -0.4630 2.6358
H 1.5113 0.9748 -1.1705
O -1.8307 -0.7715 -2.7868
C -0.0740 -0.3744 -1.3542
H -0.7841 0.7990 1.7975
H -0.0075 1.5836 -0.5152
C 1.9205 1.2655 1.4764
H 2.2417 0.9244 2.4597
H 1.3687 2.1975 1.6108
N -2.6832 -1.6517 -1.9440
C 1.0455 0.2164 0.8052
C 0.6310 0.7027 -0.5840
C -0.1800 -0.0989 1.6535
H -0.8086 -0.8591 1.1904
O -2.7058 -1.4264 -0.7777
H 2.8103 1.4814 0.8853
O -3.2202 -2.4593 -2.6311
O 0.2255 -1.5199 -1.4617
H 1.6251 -0.6987 0.6707

Structure: CC(C)CC(=O)OO[N+](=O)[O-]

21
C7H10O4
O -0.2773 1.8520 2.8654
C -0.3585 0.2312 0.4688
H -1.6586 -0.8687 1.7980
H -1.1290 0.7958 4.6744
H -1.2727 -1.4177 -0.5526
H 1.8430 -1.1167 -4.4920
H 2.7881 0.0613 -3.5825
The long stop is your bank’s policy towards such losses. If you are defrauded, the bank must reimburse you. However, banks do differ greatly in their attitude and whilst some reimburse promptly and with minimal fuss, some do make the process difficult and require persuasion that the alleged fraud is genuine. Report any suspicious transaction promptly to your bank.
(simulation data from elsewhere)
=====
Relaxed molecules, calculated positions (Å). Atoms in the order of the SMILES, hydrogens last

| atom | x (Å) | y (Å) | z (Å) |
| --- | --- | --- | --- |
| F1 | 1.506 | 3.441 | 1.930 |
| C2 | 1.720 | 2.929 | 0.688 |
| F3 | 0.879 | 3.574 | -0.158 |
| C4 | 1.411 | 1.454 | 0.698 |
| N5 | 1.819 | 0.904 | -0.577 |
| C6 | 1.154 | -0.033 | -1.127 |
| C7 | -0.043 | -0.759 | -0.645 |
| C8 | -0.210 | -1.163 | 0.681 |
| C9 | -1.348 | -1.861 | 1.065 |
| C10 | -2.337 | -2.154 | 0.131 |
| C11 | -2.173 | -1.768 | -1.195 |
| C12 | -1.026 | -1.089 | -1.582 |
| H13 | 2.741 | 3.153 | 0.386 |
| H14 | 2.003 | 1.005 | 1.497 |
| H15 | 0.350 | 1.329 | 0.931 |
| H16 | 1.502 | -0.336 | -2.113 |
| H17 | 0.562 | -0.959 | 1.409 |
| H18 | -1.463 | -2.178 | 2.092 |
| H19 | -3.225 | -2.689 | 0.433 |
| H20 | -2.933 | -2.002 | -1.926 |
| H21 | -0.889 | -0.800 | -2.616 |

Bonds of each atom but hydrogen, with their lengths:
F1: C2 1.360
C2: F1 1.360, F3 1.356, C4 1.507, H13 1.088
F3: C2 1.356
C4: C2 1.507, N5 1.447, H14 1.091, H15 1.093
N5: C4 1.447, C6 1.274
C6: N5 1.274, C7 1.481, H16 1.089
C7: C6 1.481, C8 1.396, C12 1.398
C8: C7 1.396, C9 1.389, H17 1.081
C9: C8 1.389, C10 1.392, H18 1.081
C10: C9 1.392, C11 1.391, H19 1.080
C11: C10 1.391, C12 1.388, H20 1.080
C12: C7 1.398, C11 1.388, H21 1.082

Double bond: N5=C6
Aromatic bonds: C7:C8, C7:C12, C8:C9, C9:C10, C10:C11, C11:C12

SMILES: FC(F)C/N=C\c1ccccc1


| atom | x (Å) | y (Å) | z (Å) |
| --- | --- | --- | --- |
| O1 | 1.283 | 1.914 | -1.271 |
| C2 | 0.942 | 0.814 | -0.925 |
| N3 | 1.651 | -0.347 | -1.178 |
| C4 | 1.057 | -1.501 | -0.719 |
| O5 | 1.472 | -2.621 | -0.866 |
| C6 | -0.221 | -1.093 | -0.003 |
| C7 | -1.389 | -1.865 | -0.564 |
| F8 | -1.580 | -1.524 | -1.866 |
| F9 | -2.520 | -1.521 | 0.106 |
| C10 | -0.329 | 0.429 | -0.175 |
| C11 | -0.468 | 1.120 | 1.155 |
| C12 | 0.204 | 2.364 | 1.518 |
| O13 | 0.702 | 1.091 | 1.972 |
| H14 | 2.523 | -0.347 | -1.684 |
| H15 | -0.108 | -1.369 | 1.047 |
| H16 | -1.257 | -2.942 | -0.510 |
| H17 | -1.174 | 0.694 | -0.812 |
| H18 | -1.381 | 0.863 | 1.683 |
| H19 | 0.827 | 2.862 | 0.791 |
| H20 | -0.231 | 2.974 | 2.298 |

Bonds of each atom but hydrogen, with their lengths:
O1: C2 1.202
C2: O1 1.202, N3 1.384, C10 1.525
N3: C2 1.384, C4 1.377, H14 1.008
C4: N3 1.377, O5 1.203, C6 1.521
O5: C4 1.203
C6: C4 1.521, C7 1.508, C10 1.535, H15 1.092
C7: C6 1.508, F8 1.359, F9 1.359, H16 1.086
F8: C7 1.359
F9: C7 1.359
C10: C2 1.525, C6 1.535, C11 1.505, H17 1.091
C11: C10 1.505, C12 1.460, O13 1.427, H18 1.086
C12: C11 1.460, O13 1.440, H19 1.079, H20 1.082
O13: C11 1.427, C12 1.440

Double bonds: O1=C2, C4=O5

SMILES: O=C1NC(=O)[C@H](C(F)F)[C@H]1[C@@H]1CO1


| atom | x (Å) | y (Å) | z (Å) |
| --- | --- | --- | --- |
| N1 | 1.417 | -1.212 | 0.517 |
| C2 | 1.680 | 0.147 | 0.050 |
| C3 | 0.371 | 0.864 | -0.281 |
| C4 | -0.378 | 0.166 | -1.387 |
| C5 | -1.482 | -0.438 | -0.947 |
| C6 | -1.694 | -0.223 | 0.528 |
| C7 | -0.646 | 0.850 | 0.882 |
| H8 | 0.983 | -1.751 | -0.222 |
| H9 | 2.281 | -1.679 | 0.755 |
| H10 | 2.336 | 0.187 | -0.828 |
| H11 | 2.181 | 0.686 | 0.856 |
| H12 | 0.630 | 1.886 | -0.568 |
| H13 | -0.015 | 0.127 | -2.406 |
| H14 | -2.145 | -1.034 | -1.559 |
| H15 | -1.521 | -1.150 | 1.078 |
| H16 | -2.711 | 0.102 | 0.752 |
| H17 | -0.159 | 0.646 | 1.834 |
| H18 | -1.129 | 1.825 | 0.948 |

Bonds of each atom but hydrogen, with their lengths:
N1: C2 1.461, H8 1.012, H9 1.011
C2: N1 1.461, C3 1.529, H10 1.097, H11 1.091
C3: C2 1.529, C4 1.507, C7 1.545, H12 1.093
=====
The article goes on here.
Theft from Internet bank accounts is not usually carried out by amateur hackers, but by organised criminals. The best protection is a good defence.
Partner Note
The Department for Business, Enterprise and Regulatory Reform has published a series of guides on e-security at http://www.berr.gov.uk/sectors/infosec/index.html.
The report on Chip and PIN-based authentication devices can be found at